Support for students who are pregnant

The University is also committed ensuring a safe environment for pregnant students and students returning to study following a period of maternity or paternity leave. We take pride in our efforts to create a working, educational and social environment which is inclusive. We want to ensure that all of our students have an experience that enables them to reach their full potential, excelling in their studies and throughout their interactions across the University Community.

If you are pregnant, it is important that you contact Student Wellbeing Services so you can seek advice and support about your next steps.

This information will be dealt with sensitively and we only share information with your consent. It is important you tell us if you are pregnant so we can ensure the health and safety of you and your pregnancy.

Wellbeing Checklist

Student Wellbeing Services have created a Maternity Wellbeing Checklist for students who are pregnant. We would advise that you fully complete this checklist. You can download a printable version of our Maternity Wellbeing Checklist.

Read the Heriot-Watt New Parent and Expectant Persons Procedure

You can read our New Parent and Expectant Persons Procedure. As well as Appendix 1 and Appendix 2

Arrange an appointment with Student Wellbeing Services

Pasted in at this point: a table of results
+++
## Relaxed crystal structures (computed, from a machine-learned potential, ±3 kJ/mol per atom)

### V7O3
Space group P-1 (No. 2), 10 atoms in the conventional cell
Cell: a = 4.598 Å, b = 4.906 Å, c = 5.055 Å, α = 98.05 °, β = 105.62 °, γ = 96.10 °
V ×1; neighbours 2 O at 2.10 Å, 6 V at 2.58–2.86 Å
V ×2; neighbours 3 O at 2.05–2.11 Å, 6 V at 2.44–2.74 Å
V ×2; neighbours 2 O at 2.02–2.07 Å, 8 V at 2.52–2.87 Å
V ×2; neighbours 3 O at 2.02–2.07 Å, 6 V at 2.47–2.87 Å
O ×2; neighbours 6 V at 2.02–2.11 Å
O ×1; neighbours 6 V at 2.05–2.07 Å
Volume 107.5 Å³ per formula unit, formation energy -1269 kJ/mol

### V2O3
Space group R-3 (No. 148), 30 atoms in the conventional cell
Cell: a = 5.946 Å, c = 16.826 Å
V ×6; neighbours 3 O at 1.83 Å, 1 V at 2.12 Å
V ×6; neighbours 3 O at 1.72 Å, 1 V at 2.54 Å
O ×18; neighbours 2 V at 1.72–1.83 Å
Volume 85.9 Å³ per formula unit, formation energy -949 kJ/mol

### V2O5
Space group P1 (No. 1), 14 atoms in the conventional cell
Cell: a = 3.189 Å, b = 5.233 Å, c = 10.852 Å, α = 87.66 °, β = 89.85 °, γ = 77.30 °
V ×1; neighbours 4 O at 1.66–1.81 Å
V ×1; neighbours 5 O at 1.61–2.00 Å
V ×1; neighbours 5 O at 1.60–1.98 Å
V ×1; neighbours 5 O at 1.67–2.46 Å
O ×1; neighbours 2 V at 1.78–1.81 Å
O ×1; neighbours 2 V at 1.68–2.00 Å
O ×1; neighbours 2 V at 1.68–1.98 Å
O ×1; neighbours 2 V at 1.78–1.81 Å
O ×1; neighbours 1 V at 1.60 Å
O ×1; neighbours 2 V at 1.68–1.93 Å
O ×1; neighbours 2 V at 1.66–1.97 Å
O ×1; neighbours 2 V at 1.61–2.46 Å
O ×1; neighbours 2 V at 1.67–1.94 Å
O ×1; neighbours 2 V at 1.67–1.96 Å
Volume 88.3 Å³ per formula unit, formation energy -1518 kJ/mol

### V2O5
Space group P1 (No. 1), 105 atoms in the conventional cell
Cell: a = 11.749 Å, b = 11.789 Å, c = 12.179 Å, α = 85.82 °, β = 88.76 °, γ = 82.15 °
V: neighbours 4 to 6 O at 1.57–2.28 Å
O: neighbours 1 to 3 V at 1.57–2.28 Å
Volume 111.1 Å³ per formula unit, formation energy -1501 kJ/mol

### VO2
Space group P1 (No. 1), 36 atoms in the conventional cell
Cell: a = 5.854 Å, b = 5.870 Å, c = 13.865 Å, α = 90.03 °, β = 90.68 °, γ = 119.80 °
V ×1; neighbours 6 O at 1.66–2.17 Å, 2 V at 2.75–2.77 Å
V ×1; neighbours 6 O at 1.66–2.17 Å, 2 V at 2.75–2.78 Å
V ×1; neighbours 6 O at 1.66–2.24 Å, 3 V at 2.74–2.86 Å
V ×1; neighbours 6 O at 1.65–2.16 Å, 2 V at 2.77 Å
V ×1; neighbours 6 O at 1.67–2.19 Å, 2 V at 2.76–2.78 Å
V ×1; neighbours 6 O at 1.74–2.09 Å, 2 V at 2.86 Å
V ×1; neighbours 4 O at 1.78–1.87 Å
V ×1; neighbours 6 O at 1.81–2.24 Å, 2 V at 2.80 Å
V ×1; neighbours 6 O at 1.66–2.13 Å, 3 V at 2.74–2.87 Å
V ×1; neighbours 6 O at 1.93–2.08 Å, 2 V at 2.81–2.83 Å
V ×1; neighbours 6 O at 1.93–2.08 Å, 2 V at 2.80–2.83 Å
V ×1; neighbours 4 O at 1.68–1.88 Å
O ×1; neighbours 2 V at 1.65–2.06 Å
O ×1; neighbours 3 V at 1.92 Å
O ×1; neighbours 2 V at 1.66–2.06 Å
O ×1; neighbours 2 V at 1.66–2.04 Å
O ×1; neighbours 2 V at 1.66–2.04 Å
O ×1; neighbours 3 V at 1.78–2.17 Å
O ×1; neighbours 3 V at 1.92 Å
O ×1; neighbours 3 V at 1.78–2.17 Å
O ×1; neighbours 4 V at 1.88–2.07 Å
O ×1; neighbours 2 V at 1.66–2.02 Å
O ×1; neighbours 2 V at 1.67–2.00 Å
O ×1; neighbours 3 V at 1.80–2.16 Å
O ×1; neighbours 3 V at 1.90–1.93 Å
O ×1; neighbours 3 V at 1.77–2.19 Å
O ×1; neighbours 3 V at 1.74–2.24 Å
O ×1; neighbours 3 V at 1.91–1.95 Å
O ×1; neighbours 4 V at 1.87–2.10 Å
O ×1; neighbours 3 V at 1.81–2.09 Å
O ×1; neighbours 3 V at 1.83–2.02 Å
O ×1; neighbours 3 V at 1.84–2.13 Å
O ×1; neighbours 3 V at 1.69–2.21 Å
O ×1; neighbours 3 V at 1.68–2.24 Å
O ×1; neighbours 3 V at 1.83–1.95 Å
+++
The page goes on here.

Email or call 0131 451 3386.

At this appointment you can discuss next steps and ensure any support you might find helpful can be put in place. At this meeting you can seek guidance on your particular circumstances.

HWU Parent and Carers Network

Students at Edinburgh campus who are parents, or expectant parents, and carers are also welcome to join the HWU Parent and Carers Network; a group aimed at offering mutual support, resources, advice, and guidance for our students and staff with caring responsibilities as well as parents. Regular coffee mornings and socials are organised throughout the year to provide time to connect with others. To get involved, you can contact Mika by emailing

Download the SafeZone app

The Heriot-Watt SafeZone app allows you to seek emergency or medical assistance on campus if required.

Register with a local GP

Are you registered with a GP? If not, this is how you register with a GP.

Seek guidance from your Personal Tutor regarding your academic options

Your Personal Tutor will be able to discuss your options in regards to your academic studies. If you aren't sure who your Personal Tutor is, you can find out on Student Self Service or by asking your School Office.

Health and Safety

You should make your academic supervisor aware that you are pregnant so necessary risk assessments can be completed for you and your pregnancy. Make yourself familiar with the University risk assessment process and those applicable to any activities you are involved in. Follow any direction or instructions deemed necessary by risk assessment outcomes. Please make your academic supervisor aware of any medical conditions that may impact on an activity or be a potential hazard

Make yourself familiar with the rest and feeding facilities on campus

You will be shown these during your appointment with Student Wellbeing

Make yourself familiar with the Mitigating Circumstances policy

If your pregnancy or maternity affects examinations or assessments you should submit an application with supporting evidence.

Maternity related absence

Notify the University in writing at least 15 weeks before you intend to take Maternity Related Absence

Key information

Student Wellbeing Team